Given.
Crystal structure (computed, ±3 kJ/mol per atom)

Li2VP4O13
Space group P-1 (No. 2), 40 atoms in the conventional cell
Cell: a = 4.962 Å, b = 7.738 Å, c = 12.845 Å, α = 104.55 °, β = 90.41 °, γ = 98.33 °
Li ×2 at 0.8887 0.3189 0.9675; neighbours 5 O at 1.86–2.48 Å
Li ×2 at 0.4947 0.7294 0.5046; neighbours 3 O at 1.88–2.01 Å
V ×2 at 0.5454 0.0231 0.7464; neighbours 6 O at 1.84–1.98 Å
P ×2 at 0.6689 0.6212 0.6963; neighbours 4 O at 1.46–1.60 Å
P ×2 at 0.3536 0.4111 0.8282; neighbours 4 O at 1.47–1.58 Å
P ×2 at 0.9774 0.1215 0.1458; neighbours 4 O at 1.46–1.63 Å
P ×2 at 0.0717 0.1580 0.6334; neighbours 4 O at 1.47–1.61 Å
O ×2 at 0.4873 0.4170 0.2018; neighbours 2 P at 1.58 Å
O ×2 at 0.1414 0.2077 0.5327; neighbours 1 P at 1.47 Å, 1 Li at 1.90 Å
O ×2 at 0.3273 0.9459 0.8458; neighbours 1 P at 1.54 Å, 1 V at 1.84 Å
O ×2 at 0.2362 0.0204 0.6595; neighbours 1 P at 1.53 Å, 1 V at 1.89 Å
O ×2 at 0.5387 0.7688 0.6651; neighbours 1 P at 1.52 Å, 1 V at 1.98 Å, 1 Li at 2.01 Å
O ×2 at 0.0396 0.2903 0.2522; neighbours 2 P at 1.57–1.63 Å
O ×2 at 0.1335 0.3339 0.7333; neighbours 2 P at 1.57–1.61 Å
O ×2 at 0.8602 0.0223 0.8338; neighbours 1 P at 1.54 Å, 1 V at 1.92 Å, 1 Li at 2.48 Å
O ×2 at 0.3257 0.5417 0.3905; neighbours 1 P at 1.46 Å, 1 Li at 1.88 Å
O ×2 at 0.4496 0.7227 0.1733; neighbours 1 P at 1.52 Å, 1 V at 1.97 Å, 1 Li at 2.39 Å
O ×2 at 0.7843 0.5292 0.0709; neighbours 1 P at 1.47 Å, 2 Li at 1.96–2.00 Å
O ×2 at 0.2341 0.9036 0.3570; neighbours 1 P at 1.54 Å, 1 V at 1.87 Å
O ×2 at 0.0399 0.1890 0.0507; neighbours 1 P at 1.46 Å, 1 Li at 1.86 Å
Volume 235.9 Å³ per formula unit, formation energy -4808 kJ/mol

Exercise.
Give each line further up that contains "atom".

Solution.
Crystal structure (computed, ±3 kJ/mol per atom)
Space group P-1 (No. 2), 40 atoms in the conventional cell